Forum Discussion

MM_F_147944's avatar
Icon for Nimbostratus rankNimbostratus
Aug 31, 2016

F5 Loadbalancer loadbalcing between two Proxy Servers

I have to provide solution to my Customers for there Two Proxy Servers which they are using for there user about 1000. they have two Internet Connections for which they are using two Proxy Servers,they have following queries.


If one of internet connection is down how they will know and would the users will be switch to the other Proxy server which internet connection is up. They want to use one proxy server more then the other one how the loadbalancer do this.


  • So, thankfully - What you're wanting to do it completely simple. Here's how i would do it: New DNS Name created - (Hey - Why not use F5's GTM to do this) Create a VIP on an F5 LTM, Include two proxy servers in the pool.


    In regards to using one proxy more than other ? How much, a fixed ratio or more dynamic based on performance/connections ?


    You'll need to create a monitor that monitors the proxy effeticley, depending on what proxy you're using - You could do a combined check by browsing to a few well known websites and looking for an appropriate repsonse... (200OK - Or such like)


  • So, thankfully - What you're wanting to do it completely simple. Here's how i would do it: New DNS Name created - (Hey - Why not use F5's GTM to do this) Create a VIP on an F5 LTM, Include two proxy servers in the pool.


    In regards to using one proxy more than other ? How much, a fixed ratio or more dynamic based on performance/connections ?


    You'll need to create a monitor that monitors the proxy effeticley, depending on what proxy you're using - You could do a combined check by browsing to a few well known websites and looking for an appropriate repsonse... (200OK - Or such like)


    • MM_F_147944's avatar
      Icon for Nimbostratus rankNimbostratus

      First of all thanks for Reply


      following are some other queries


      Both proxies are in same subnet. should we configure F5 in Layer 2 or Layer 3. if we want to check google reachability as a health monitor what health monitor we have to use and what will be its configuration if not present specifically for google.


    • IainThomson85_1's avatar
      Icon for Cumulonimbus rankCumulonimbus

      The F5 will be configured in both Layer 2 and 3....


      Word of warning: Don't just rely on the availability of one website for checks. Google (Or others) could see frequent checking as a mild DDoS type attack, and block the egress IP.


      I would implement multiple checks.


    • MM_F_147944's avatar
      Icon for Nimbostratus rankNimbostratus

Crystal structures (computed, ±0.03 eV/atom)

BaSrCaWO6
Space group Cm (No. 8), 20 atoms in the conventional cell
Cell: a = 10.072 Å, b = 5.840 Å, c = 5.896 Å, β = 125.16 °
Ba ×2 at 0.2486 0.0000 0.2466; neighbours 12 O at 2.63–3.28 Å
Sr ×2 at 0.2511 0.5000 0.7638; neighbours 12 O at 2.54–3.37 Å
Ca ×2 at 0.9984 0.0000 0.4995; neighbours 6 O at 2.27–2.29 Å
W ×2 at 0.9998 0.5000 0.9994; neighbours 6 O at 1.91–1.93 Å
O ×4 at 0.4623 0.7601 0.1788; neighbours 1 W at 1.92 Å, 1 Ca at 2.29 Å, 2 Sr at 2.61–3.28 Å, 2 Ba at 2.78–3.07 Å
O ×4 at 0.0399 0.2765 0.8050; neighbours 1 W at 1.93 Å, 1 Ca at 2.27 Å, 2 Sr at 2.62–3.21 Å, 2 Ba at 2.74–3.17 Å
O ×2 at 0.7254 0.0000 0.3088; neighbours 1 W at 1.93 Å, 1 Ca at 2.29 Å, 2 Sr at 2.54–3.37 Å, 2 Ba at 2.97 Å
O ×2 at 0.7723 0.5000 0.7144; neighbours 1 W at 1.91 Å, 1 Ca at 2.28 Å, 2 Ba at 2.63–3.28 Å, 2 Sr at 2.95 Å
Volume 141.8 Å³ per formula unit, formation energy -3.069 eV/atom

BaSrCaWO6
Space group P-1 (No. 2), 20 atoms in the conventional cell
Cell: a = 5.841 Å, b = 5.969 Å, c = 8.431 Å, α = 89.46 °, β = 88.78 °, γ = 89.99 °
Ba ×2 at 0.9969 0.9609 0.7508; neighbours 10 O at 2.59–3.34 Å
Sr ×1 at 0.0000 0.5000 0.0000; neighbours 6 O at 2.39–2.48 Å
Sr ×1 at 0.5000 0.0000 0.5000; neighbours 6 O at 2.41–2.46 Å
Ca ×2 at 0.5130 0.4594 0.7525; neighbours 7 O at 2.36–3.03 Å
W ×1 at 0.5000 0.0000 0.0000; neighbours 6 O at 1.91–1.95 Å
W ×1 at 0.0000 0.5000 0.5000; neighbours 6 O at 1.91–1.95 Å
O ×2 at 0.2218 0.8347 0.0213; neighbours 1 W at 1.91 Å, 1 Sr at 2.39 Å, 2 Ba at 2.60–2.75 Å, 1 Ca at 3.03 Å
O ×2 at 0.2619 0.3259 0.4316; neighbours 1 W at 1.93 Å, 1 Ca at 2.38 Å, 1 Sr at 2.46 Å, 1 Ba at 2.78 Å
O ×2 at 0.3443 0.2748 0.0640; neighbours 1 W at 1.95 Å, 2 Ca at 2.39–2.99 Å, 1 Sr at 2.48 Å, 1 Ba at 2.87 Å
O ×2 at 0.1741 0.7637 0.4540; neighbours 1 W at 1.91 Å, 1 Sr at 2.41 Å, 2 Ba at 2.59–2.94 Å, 1 Ca at 2.84 Å
O ×2 at 0.4373 0.0715 0.7819; neighbours 1 W at 1.93 Å, 1 Ca at 2.37 Å, 1 Sr at 2.44 Å, 2 Ba at 2.67–3.34 Å
O ×2 at 0.1161 0.5033 0.7154; neighbours 1 W at 1.95 Å, 1 Ca at 2.36 Å, 1 Sr at 2.48 Å, 2 Ba at 2.84–3.32 Å
Volume 146.9 Å³ per formula unit, formation energy -2.970 eV/atom

BaSrCaWO6
Space group P1 (No. 1), 40 atoms in the conventional cell
Cell: a = 8.369 Å, b = 8.372 Å, c = 8.373 Å, α = 90.87 °, β = 90.13 °, γ = 90.81 °
Ba ×1 at 0.0038 0.9977 0.9816; neighbours 12 O at 2.66–3.60 Å
Ba ×1 at 0.4991 0.4955 0.5080; neighbours 12 O at 2.60–3.31 Å
Ba ×1 at 0.0197 0.0006 0.4831; neighbours 11 O at 2.57–3.45 Å
Ba ×1 at 0.4969 0.9916 0.0206; neighbours 10 O at 2.58–3.58 Å
Sr ×1 at 0.2553 0.2595 0.7550; neighbours 6 O at 2.39–2.52 Å
Sr ×1 at 0.2542 0.7424 0.2454; neighbours 6 O at 2.35–2.50 Å
Sr ×1 at 0.7483 0.7492 0.7410; neighbours 6 O at 2.39–2.53 Å
Sr ×1 at 0.7497 0.2442 0.2506; neighbours 6 O at 2.38–2.51 Å
Ca ×1 at 0.4938 0.0028 0.5570; neighbours 6 O at 2.35–2.58 Å
Ca ×1 at 0.5602 0.4975 0.0043; neighbours 7 O at 2.35–3.06 Å
Ca ×1 at 0.9993 0.5006 0.4736; neighbours 6 O at 2.35–2.48 Å
Ca ×1 at 0.9957 0.5019 0.9383; neighbours 7 O at 2.33–3.06 Å
W ×1 at 0.7529 0.7389 0.2544; neighbours 6 O at 1.91–2.00 Å
W ×1 at 0.7512 0.2534 0.7455; neighbours 6 O at 1.89–1.95 Å
W ×1 at 0.2446 0.2634 0.2501; neighbours 6 O at 1.89–2.00 Å
W ×1 at 0.2485 0.7441 0.7482; neighbours 6 O at 1.91–1.98 Å
O ×1 at 0.7721 0.9585 0.1952; neighbours 1 W at 1.92 Å, 1 Sr at 2.44 Å, 3 Ba at 2.66–3.19 Å
O ×1 at 0.6966 0.0322 0.7890; neighbours 1 W at 1.94 Å, 1 Sr at 2.44 Å, 1 Ca at 2.58 Å, 2 Ba at 2.59–3.05 Å
The page goes on here.

      Thanks for reply


      we will not send ping but we will get the string and what value google will return.